Owen, John
, in Latin called Audoenus, an English epigrammatist, was born at Armon, in Caernarvonshire; | and being bred at Winchester-school, under Dr. Bilson, was chosen thence a scholar of New-college, in Oxford, of which he became probationer fellow in 1582, and actual fellow in 1584. He proceeded LL. B. in 1690, but quitting his fellowship the next year, taught school atTrylegh, near Monmouth; and about 1594 was chosen master of the free-school founded by Henry VIII. at Warwick. He generally laboured under necessitous circumstances, owing to indolence or imprudence. He had a rich uncle, upon whom lay his chief dependence, who was either a papist, or at least popishly inclined; yet, Owen’s genius being peculiarly turned for epigrams, he was not able to resist the charm of the following satirical distich upon that religion:
“An fuerit Petrus Romae sub judice lis est Simonem Romae nemo fuisse negat.”
(a table of results from elsewhere)
/*
## Bond dissociation enthalpy by substituent, calculated (isolated molecules, 298.15 K, machine-learned potential, ±2 kJ/mol)

| substituent | molecule | product | bond dissociation enthalpy (kJ/mol) |
| --- | --- | --- | --- |
| carbamoyl | CC(C)(CO)C(N)=O | [CH3] + C[C](CO)C(N)=O | 347.8 |
| hydroxy | CC(C)(O)CO | [CH3] + C[C](O)CO | 357.9 |
| mercapto | CC(C)(S)CO | [CH3] + C[C](S)CO | 358.2 |
| isopropyl | CC(C)C(C)(C)CO | C[C](CO)C(C)C + [CH3] | 360.7 |
| aminomethyl | CC(C)(CN)CO | [CH3] + C[C](CN)CO | 374.3 |

| substituent | molecule | product | bond dissociation enthalpy (kJ/mol) |
| --- | --- | --- | --- |
| H | CO[SiH2]O | C[O] + O[SiH2] | 503.9 |
| 4-(trifluoromethyl)phenyl | O[SiH2]OCc1ccc(C(F)(F)F)cc1 | O[SiH2] + [O]Cc1ccc(C(F)(F)F)cc1 | 505.7 |
| mercapto | O[SiH2]OCS | O[SiH2] + [O]CS | 506.3 |
| methoxymethyl | COCCO[SiH2]O | COCC[O] + O[SiH2] | 518.6 |
| aminomethyl | NCCO[SiH2]O | NCC[O] + O[SiH2] | 519.9 |

| substituent | molecule | product | bond dissociation enthalpy (kJ/mol) |
| --- | --- | --- | --- |
| dimethylamino | CN(C)CN(C)C(=O)CC=O | CN(C)CN(C)C(=O)[CH]C=O + [H] | 381.0 |
| chloro | CN(CCl)C(=O)CC=O | CN(CCl)C(=O)[CH]C=O + [H] | 382.5 |
| cyano | CN(CC#N)C(=O)CC=O | CN(CC#N)C(=O)[CH]C=O + [H] | 384.1 |
| bromo | CN(CBr)C(=O)CC=O | CN(CBr)C(=O)[CH]C=O + [H] | 384.6 |
| vinyl | C=CCN(C)C(=O)CC=O | C=CCN(C)C(=O)[CH]C=O + [H] | 385.8 |
*/
The page goes on here.
"Whether at Rome Peter e’er was or no,
Is much disputed ‘still, I trow: But Simon’s being there, on neither side Was ever doubted or denied."
This he printed, among others, in 1606, at London; and the book, coming into the inquisitor’s hands at Rome, was put into the “Index Expurgatorius” on which the uncle struck him out of his will, and resolved to take no more notice of him. He often, however, experienced the kindness of his relation and countryman Williams, bishop of Lincoln, and lord keeper of the great seal, who contributed to support him several years during his life; and, after his death, which happened in 1622, erected a monument to his memory, with his bust in brass, crowned with laurel, on the pillar next to the consistory stairs at St. Paul’s cathedral, London, where he was interred. Under the bust was an epigram, intimating that his person was little as well as his fortune, and both less than his fame.
____________
**Computed reaction thermochemistry (gas phase, 298.15 K, machine-learned potential, ±3 kJ/mol)**

reaction	type	ΔH (kJ/mol)	ΔG (kJ/mol)
NC(=O)C1CCC(=O)C(Br)C1 + N → NC(=O)C1CCC(=O)C(N)C1 + Br	exchange of bromine for amino	12	12
NC(=O)C1CCC(=O)C(Br)C1 + C#N → N#CC1(O)CCC(C(N)=O)CC1Br	addition of hydrogen cyanide to the carbonyl group	-60	-10
O=C(O)c1cc2ccc(F)cc2o1 + O[N+](=O)[O-] → O=C(O)c1cc2c([N+](=O)[O-])cc(F)cc2o1 + O	nitration of the aromatic ring with nitric acid	-116	-110
O=C(O)c1cc2ccc(F)cc2o1 + ClCl → O=C(O)c1oc2cc(F)ccc2c1Cl + Cl	chlorination of the aromatic ring	-104	-102
CC(=O)NC1CC(O)CCC1=O → CC(=O)NC1CC=CCC1=O + O	loss of water	46	-4
CC(=O)NC1CC(O)CCC1=O + [H][H] → CC(=O)NC1CC(O)CCC1O	hydrogenation of the C=O bond	-58	-20
CN(C)c1cccc(C(=O)NC[N+](=O)[O-])c1 + O[N+](=O)[O-] → CN(C)c1ccc([N+](=O)[O-])c(C(=O)NC[N+](=O)[O-])c1 + O	nitration of the aromatic ring with nitric acid	-114	-109
CN(C)c1cccc(C(=O)NC[N+](=O)[O-])c1 + O[N+](=O)[O-] → CN(C)c1cc(C(=O)NC[N+](=O)[O-])cc([N+](=O)[O-])c1 + O	nitration of the aromatic ring with nitric acid	-128	-122
ON=Cc1c[nH]nn1 + C → C=NO + Cc1c[nH]nn1	exchange of groups with methane	35	24
ON=Cc1c[nH]nn1 + [H][H] → ONCc1c[nH]nn1	hydrogenation of the C=N bond	-49	-15

* * *

# Electron affinities of radicals, computed (gas phase, 298.15 K, from a machine-learned potential, ±0.6 kcal/mol)

radical: anion; electron affinity (kcal/mol)
[CH2]C(=O)Nc1cccc(C)c1: [CH2-]C(=O)Nc1cccc(C)c1; 43.9
[CH2]C(=O)Nc1cccc(Cc2ccccc2)c1: [CH2-]C(=O)Nc1cccc(Cc2ccccc2)c1; 46.0
[CH2]C(=O)Nc1cccc(S)c1: [CH2-]C(=O)Nc1cccc(S)c1; 47.8
[CH2]C(=O)Nc1cccc(CCl)c1: [CH2-]C(=O)Nc1cccc(CCl)c1; 47.9
[CH2]C(=O)Oc1cccc(N(C)C)c1: [CH2-]C(=O)Oc1cccc(N(C)C)c1; 49.0
[CH2]C(=O)Nc1cccc(OC(C)=O)c1: [CH2-]C(=O)Nc1cccc(OC(C)=O)c1; 49.3
[CH2]C(=O)Oc1cccc(C)c1: [CH2-]C(=O)Oc1cccc(C)c1; 49.7
[CH2]C(=O)Nc1cccc(OC(F)(F)F)c1: [CH2-]C(=O)Nc1cccc(OC(F)(F)F)c1; 50.4
[CH2]C(=O)Nc1cccc(C=O)c1: [CH2-]C(=O)Nc1cccc(C=O)c1; 51.0
[CH2]C(=O)c1cccc(OC(C)=O)c1: [CH2-]C(=O)c1cccc(OC(C)=O)c1; 51.9
[CH2]C(=O)Nc1cccc(S(C)(=O)=O)c1: [CH2-]C(=O)Nc1cccc(S(C)(=O)=O)c1; 53.6
[CH2]C(=O)Nc1cccc([N+](=O)[O-])c1: [CH2-]C(=O)Nc1cccc([N+](=O)[O-])c1; 53.9
[CH2]C(=O)Oc1cccc(NC(C)=O)c1: [CH2-]C(=O)Oc1cccc(NC(C)=O)c1; 54.2
[CH2]C(=O)Oc1cccc(C(C)=O)c1: [CH2-]C(=O)Oc1cccc(C(C)=O)c1; 56.1
[CH2]S(=O)(=O)c1cccc(NC(C)=O)c1: [CH2-]S(=O)(=O)c1cccc(NC(C)=O)c1; 57.8
CC(=O)Nc1cccc([S])c1: CC(=O)Nc1cccc([S-])c1; 60.0
CC(=O)[N]c1cccc(C)c1: CC(=O)[N-]c1cccc(C)c1; 60.3
CC(=O)[N]c1cccc(Cc2ccccc2)c1: CC(=O)[N-]c1cccc(Cc2ccccc2)c1; 62.7
CC(=O)[N]c1cccc(CCl)c1: CC(=O)[N-]c1cccc(CCl)c1; 65.8
CC(=O)[N]c1cccc(S)c1: CC(=O)[N-]c1cccc(S)c1; 65.8
CC(=O)[N]c1cccc(OC(C)=O)c1: CC(=O)[N-]c1cccc(OC(C)=O)c1; 67.4
CC(=O)[N]c1cccc(OC(F)(F)F)c1: CC(=O)[N-]c1cccc(OC(F)(F)F)c1; 69.2
CC(=O)[N]c1cccc(C=O)c1: CC(=O)[N-]c1cccc(C=O)c1; 70.2
CC(=O)[N]c1cccc(S(C)(=O)=O)c1: CC(=O)[N-]c1cccc(S(C)(=O)=O)c1; 73.3
CC(=O)[N]c1cccc([N+](=O)[O-])c1: CC(=O)[N-]c1cccc([N+](=O)[O-])c1; 74.7
____________
(end of the data)
His epigrams first came out in the following order: I. *’ Epigram, lib. 3 ad Mariam Nevill comitis Dorcestrise filiam dicati, 1606,“8vo, printed twice that year. 2.” Epigram, liber singularis, ad doctissimam heroinam D. Arabellam Stuart.“3.” Epigram, lib. 3. ad Hen. principem Cambriae duo; ad Carolum Ebor. unus.“4.” Epigram, ad tres Maecenates, libri tres, &c.“5.” Monastica quaedam Ethica et Politica veterum sapientium:“all which, coming out as successive additions to the several editions of the three first books, were at length published in one volume, 8vo and 12mo, both in England and foreign | countries. A select number of them were translated inter English verse by John Vicars, usher of Christ church hospital, London, and published in 1619. Thomas Beck also, of the Inner Temple, gent, translated 600 of them into English verse, which were printed with Martial” deSpectaculis,“or the rarities to be seen in Rome, and with the select epigrams of sir Thomas More; to which is annexed a century of heroic epigrams, all published under the title of” Parnassi Puerperium," London, 1659, 8vo. Among Owen’s epigrams, however, there are very few that are genuine. The poignant, the lively, the unexpected turn of thought and expression, which has been regularly pursued and carried to a point, is scarcely to be found in his compositions. It is evident, says Granger, from the quick sale of his book, that epigrams could please at this time, without the seasoning of Attic salt. It is wonderful, however, what consequence the foreign critics, Borrichius, Lorenzo Crasso, Baillet, and others, attached to Owen’s epigrams; and so lately as 1794, Ilenouard printed an elegant edition of them at Paris, with some copies on vellum. 1